DOD missing data center closure goals — audit

The Defense Department closed fewer than one-in-five of its data centers last year, less than half its target, and is on course to miss its goal next year as well, according to a new watchdog report.
The department closed 18 percent of its data centers — 568 of 3,115 total facilities — by the end of fiscal year 2015, compared with the 40 percent required under the Federal Data Center Consolidation Initiative, according to an inspector general audit released Tuesday.
The department also probably won’t meet its own internal goal of 60 percent of its centers closed by fiscal year 2018 if things continue as planned, the report said.
The Army and the Defense Information Systems Agency are leading among DOD agencies and military branches, closing 30 and 29 percent of their data centers respectively before the end of fiscal year 2015, still well below the 40 percent goal for all federal agencies set by the Office of Management and Budget under the FDCCI.
As the cause of the missed goal, the inspector general points to CIO Terry Halvorsen’s decision not to overhaul the department’s consolidation strategy after OMB broadened its definition of data centers to include smaller ones.
“The DoD CIO did not revise its March 2010 data center consolidation strategy to account for the increased number of data centers after OMB revised the data center definition to include smaller facilities,” the report says. The change is what counted as data center “caused the number of data centers managed by DoD to increase from 772 to more than 1,000. The number continued to increase as DoD Components discovered more data centers based on the revised definition.”
According to DOD officials, when the definition was revised, a large number of “special purpose processing node” data centers suddenly fell under that new definition and were added to the count, effectively preventing meet the 2015 target. Officials also told auditors “SPPNs would prevent DoD from reaching its 60-percent data center reduction goal” for fiscal year 2018. “Specifically, of the 1,663 data centers not scheduled to close by FY 2018, 1,096 (67 percent) are SPPNs,” the report states.
In his response to the report, Halvorsen said the SPPNs could not be moved to the cloud, as were the other data centers being consolidated. He therefore unsuccessfully sought “relief from OMB to exclude SPPNs from its data center consolidation metrics because SPPNs could not be severed from the facilities or equipment they supported.”
Additionally, the audit states that information on many of the closed data centers was not reportedly accurately because Halvorsen and his office did not issue clear guidance on how components should report and update data on their closures. Of 119 centers the IG reviewed, it found inaccurate information in the system for 68 of them.
Despite these shortcomings, Halvorsen still has his sights set high for DOD data center consolidation.
In written testimony for a recent hearing with the House Armed Services Subcommittee on Emerging Threats and Capabilities on DOD’s budget request for fiscal year 2017, Halvorsen said though “DoD continues to reduce the number of physical sites and administrators needed to operate facilities to not only save money and reduce our footprint, but to also improve security,” he is “not yet satisfied with the savings achieved or the current savings projections to-date.”
“While DoD has projected $1.8 billion in cumulative savings through FY2018, the Department is taking steps to aggressively drive more savings,” his testimony says.

Starting at the line with "isolated molecules,", write out the rest of the lines below.

/*
## Proton affinities of CC(=O)NC1CCN(F)C(=O)C1 (calculated, isolated molecules, 298.15 K, machine-learned potential, ±0.5 kcal/mol)

| ion formed | atom | proton affinity (kcal/mol) |
| --- | --- | --- |
| CC(=O)NC1CCN(F)C(=[OH+])C1 | O | 216.8 |
| CC(=[OH+])NC1CCN(F)C(=O)C1 | O | 207.2 |
*/

## Proton affinities of CC(=O)NC1CCN(F)C(=O)C1 (calculated, isolated molecules, 298.15 K, machine-learned potential, ±0.5 kcal/mol)

| ion formed | atom | proton affinity (kcal/mol) |
| --- | --- | --- |
| CC(=O)NC1CCN(F)C(=[OH+])C1 | O | 216.8 |
| CC(=[OH+])NC1CCN(F)C(=O)C1 | O | 207.2 |